Envi-ChopShop Official Documentation
Last updated
Envi-ChopShop Official Documentation
Last updated
A working FiveM Server
Basic understanding of FiveM server setup and resource management
An up-to-date version of ox_lib
Config.Debug = false
Enable or disable debug mode for troubleshooting purposes.
Config.OpenAllDoorsOnStart = true
Config.AdvancedParking = false
: Opens all vehicle doors when starting the chop process.
: Enable if using an advanced parking script.
Config.PartsDeleteTimer = 60
Config.DeleteVehicleTime = 10
Set timers for deleting parts and vehicles after chopping.
Config.InteractionKey = 38
Config.DropToolsKey = 73
Configure key bindings for interactions and dropping tools.
Config.CooldownTime = 30
Config.ShowTimeRemaining = true
Set cooldown time between chops and whether to display remaining time.
Config.ChopShops = {
['LS Customs'] = { -- Name of the Chop Shop - [MUST BE UNIQUE]
ChopLocation = vec3(732.99, -1088.95, 22.16), -- Center of the ChopShop Area
DropPartsLocation = vector3(728.43, -1072.27, 20.39),
FinishChopLocation = vec3(725.7445, -1071.1239, 27.31),
ChopZoneRadius = 30.0, -- Radius of the zone of the shop, for spawning props etc
ChoppingAreaRadius = 10.0, -- Radius of the area where you can chop the vehicle (MUST be smaller than ChopZoneRadius)
-- Tool Locations
ImpactDriverLocation = vec3(737.2314, -1078.6794, 22.1687),
SawLocation = vec3(731.1500, -1077.4465, 22.1688),
-- Job Settings
AllowedJobsOnly = {enabled = false, jobs = {'police', 'ambulance'}},
BlacklistedJobs = {enabled = true, jobs = {'hobo', 'ambulance'}},
-- Management Settings
Ownable = true,
ManagementLocation = vec3(727.8610, -1067.2437, 27.31),
Price = 100000,
Percentage = 10, -- Owner will recieve 10% of the total chop value into management fund
CanSell = true, -- Can sell the business to get back % of the original price
SellPercentage = 50, -- % of the original price you get back when selling the business
CanTransfer = true, -- Can transfer ownership of the business to another player
-- Ped Settings (Optional)
Ped = { -- Handy to use as a place to add FinishChopLocation if there is no desk
Enabled = false,
PedHash = 'a_m_m_hillbilly_01',
PedCoords = vector4(727.5610, -1067.5437, 28.31, 180.0),
PedHeading = 180.0,
PedAnimation = 'WORLD_HUMAN_AA_SMOKE',
-- Dispatch
Dispatch = false, -- Set to true to enable police alerts when chopping a vehicle
['Sandy Shores'] = { -- Name of the Chop Shop - [MUST BE UNIQUE]
ChopLocation = vector3(2052.68, 3176.29, 45.17),
DropPartsLocation = vector3(2048.24, 3196.82, 45.49),
FinishChopLocation = vec3(2041.43, 3187.44, 45.18),
ChopZoneRadius = 60.0,
ChoppingAreaRadius = 30.0,
-- Tool Locations
ImpactDriverLocation = vector3(2059.96, 3192.56, 45.19),
SawLocation = vector3(2048.34, 3200.37, 45.19),
-- Job Settings
AllowedJobsOnly = {enabled = false, jobs = {'police', 'ambulance'}},
BlacklistedJobs = {enabled = true, jobs = {'hobo', 'ambulance'}},
-- Management Settings
Ownable = true,
ManagementLocation = vector3(2041.43, 3187.44, 45.18),
Price = 75000,
Percentage = 10, -- Owner will recieve 10% of the total chop value into management fund
CanSell = true, -- Can sell the business to get back % of the original price
SellPercentage = 50, -- % of the original price you get back when selling the business
CanTransfer = true, -- Can transfer ownership of the business to another player
-- Ped Settings (Optional)
Ped = { -- Handy to use as a place to add FinishChopLocation/ Management if there is no desk
Enabled = true,
PedHash = 'a_m_m_hillbilly_01',
PedCoords = vector3(2041.43, 3187.44, 45.18),
PedHeading = 250.0,
PedAnimation = 'WORLD_HUMAN_AA_SMOKE',
-- Dispatch
Dispatch = true, -- Set to true to enable police alerts when chopping a vehicle
Define multiple chop shop locations with specific coordinates and settings.
AllowedJobsOnly = {enabled = false, jobs = {'police', 'ambulance'}},
BlacklistedJobs = {enabled = true, jobs = {'hobo', 'ambulance'}},
Configure job-based restrictions for chop shop access.
Ownable = true,
ManagementLocation = vec3(727.8610, -1067.2437, 27.31),
Price = 100000,
Percentage = 10,
CanSell = true,
SellPercentage = 50,
CanTransfer = true,
Set up management features including ownership, pricing, and transfer options.
Config.RewardsAccount = 'cash'
Config.Rewards = 1000
Configure the base reward amount and account type for payouts.
Config.AdditionalRewardsItem = 'cryptostick'
Config.AdditionalRewardsAmount = math.random(1,3)
Set up additional item rewards and their quantities.
Config.ClassMultipliers = { -- Reward Multiplier for each vehicle class
[0] = 1.0, -- Compacts
[1] = 1.1, -- Sedans
[2] = 1.2, -- SUVs
[3] = 1.3, -- Coupes
[4] = 1.4, -- Muscle
[5] = 1.5, -- Sports Classics
[6] = 1.6, -- Sports
[7] = 1.8, -- Super
[8] = 0.6, -- Motorcycles
[9] = 1.2, -- Off-road
[10] = 1.0, -- Industrial
[11] = 1.0, -- Utility
[12] = 1.1, -- Vans
[13] = 0.4, -- Cycles
[14] = 1.0, -- Boats
[15] = 0.0, -- Helicopters
[16] = 0.0, -- Planes
[17] = 0.5, -- Service
[18] = 0.5, -- Emergency
[19] = 1.0, -- Military
[20] = 1.0 -- Commercial
Define reward multipliers based on vehicle classes.
Config.BlacklistedVehicles = { -- Add as many as you need (must be in backticks like `spawn_name`)
List of vehicles that cannot be chopped.
Config.SpecialContractVehicles = {
-- SUVs
{ model = 'baller', display = 'Gallivanter Baller' },
{ model = 'cavalcade', display = 'Albany Cavalcade' },
{ model = 'dubsta', display = 'Benefactor Dubsta' },
{ model = 'fq2', display = 'Fathom FQ 2' },
{ model = 'granger', display = 'Declasse Granger' },
{ model = 'landstalker', display = 'Dundreary Landstalker' },
{ model = 'rocoto', display = 'Obey Rocoto' },
{ model = 'seminole', display = 'Canis Seminole' },
{ model = 'serrano', display = 'Benefactor Serrano' },
-- Sports Cars
{ model = 'banshee', display = 'Bravado Banshee' },
{ model = 'buffalo', display = 'Bravado Buffalo' },
{ model = 'carbonizzare', display = 'Grotti Carbonizzare' },
{ model = 'comet', display = 'Pfister Comet' },
{ model = 'coquette', display = 'Invetero Coquette' },
{ model = 'feltzer', display = 'Benefactor Feltzer' },
{ model = 'fusilade', display = 'Schyster Fusilade' },
{ model = 'ninef', display = 'Obey 9F' },
{ model = 'rapidgt', display = 'Dewbauchee Rapid GT' },
{ model = 'schwarzer', display = 'Benefactor Schwartzer' },
{ model = 'sultan', display = 'Karin Sultan' },
-- Supercars and High-End Cars
{ model = 'baller2', display = 'Gallivanter Baller Sport' },
{ model = 'cheetah', display = 'Grotti Cheetah' },
{ model = 'entityxf', display = 'Overflod Entity XF' },
{ model = 'feltzer2', display = 'Benefactor Feltzer' },
{ model = 'infernus', display = 'Pegassi Infernus' },
{ model = 'vacca', display = 'Pegassi Vacca' },
{ model = 'voltic', display = 'Coil Voltic' }
Define vehicles available for special contracts.
Config.Tools = {
ImpactDriverProp = { prop = `sf_prop_impact_driver_01a`, offsets = {0.14, -0.14, -0.1, 82.0, -94.0, 155.0} },
SawProp = { prop = `prop_tool_consaw`, offsets = {0.09, 0.03, -0.01, -100.64, -158.35, -64.21}}
Configure tool props and their offsets for player animations.
Config.SawVolume = 0.7
Config.ImpactDriverVolume = 0.5
Adjust volume levels for various tools.
function Notify(message, type, time) -- Change this to your own notification system if you want
lib.notify({ -- [ox_lib by default]
id = 'chopshop-notify',
title = 'Chop Shop',
description = message,
position = 'top',
style = {
backgroundColor = '#141517',
color = '#909296'
icon = 'car-burst',
iconColor = '#C53030',
length = time
Customize the notification system to fit your server's needs.
function DispatchEvent(coords)
exports['ps-dispatch']:SuspiciousActivity() -- Change this to your own dispatch triggers
function DispatchEvent(coords)
local data = exports['cd_dispatch']:GetPlayerInfo()
TriggerServerEvent('cd_dispatch:AddNotification', {
job_table = {"police"}, -- jobs
coords = data.coords,
title = '10-10 - Suspicious Activity', -- rename as needed
message = 'There is suspicious activity happening at ' ..data.street,
flash = 0,
unique_id = data.unique_id,
sound = 1,
blip = {
sprite = 51, -- editable
scale = 1.0, -- editable
colour = 1, -- editable
flashes = false, -- editable
text = '10-10 - Suspicious Activity', -- rename as needed
time = 5, -- editable
radius = 0, -- editable
Config.Lang = {
-- Marker and Notifications
['chop_vehicle'] = '[E] - Chop Vehicle',
['door_stage'] = 'Nice find! First - you\'ll need to remove the doors!',
['tire_stage'] = 'Let\'s get started on the tires!',
['battery_stage'] = 'Now we need to disconnect the battery!',
['gear_box_stage'] = 'Now go ahead and remove the gear box',
['rad_stage'] = 'Let\'s get that radiator out!',
['scrap_stage'] = 'You think there\'s anything left in there?',
['drop_part'] = 'Go drop the parts over there on the trolley!',
['cooldown_error'] = 'You need to wait before you can chop another vehicle!',
['need_saw'] = 'You need something to chop the door!',
['need_impact_driver'] = 'You can\'t unscrew these bolts by hand..',
['sell_chop'] = 'Job Done! Head up to the desk and collect your pay!',
['owned_vehicle_error'] = 'You can\'t chop an owned vehicle!',
-- Cooldown Remaining (if ShowTimeRemaining is set to true)
['cooldown_left'] = 'Come back in ',
['minutes'] = 'minutes',
-- Rewards
['reward_message'] = 'You successfully chopped the vehicle and recieved a payment of $',
-- Door Names
['driver_door'] = 'Driver Door',
['passenger_door'] = 'Passenger Door',
['back_driver_door'] = 'Back Driver Door',
['back_passenger_door'] = 'Back Passenger Door',
['hood'] = 'Hood',
['trunk'] = 'Trunk',
-- Tire stage
['remove_wheel'] = 'Remove Wheel',
['tires_removed'] = 'Tires removed: ',
['all_tires_removed'] = 'All tires removed, proceed to the next stage',
-- Target labels
['chop_target'] = 'Chop ',
['impact_driver'] = 'Impact Driver',
['buzz_saw'] = 'Buzz Saw',
['drop_parts'] = 'Drop Parts',
['remove_battery'] = 'Remove Battery',
['remove_radiator'] = 'Remove Radiator',
['remove_scrap'] = 'Remove Scrap',
['remove_gear_box'] = 'Remove Gear Box',
['sell_chopped_vehicle'] = 'Sell Chopped Vehicle',
-- Debug Mode
['adding_door_target_zones'] = 'Adding door target zones...',
['adding_gear_box_target_zone'] = 'Adding gear box target zone...',
['adding_rad_target_zone'] = 'Adding raditator target zone...',
['adding_battery_target_zones'] = 'Adding battery target zone...',
['adding_tire_target_zones'] = 'Adding tire target zones...',
['adding_scrap_target_zone'] = 'Adding scrap target zone...',
['not_holding_driver'] = 'Not holding impact driver so won\'t check tires removed',
['chop_abandoned'] = 'You abandoned the chop!',
['own_vehicle_error'] = 'You can\'t chop your own vehicle!',
['blacklisted_vehicle'] = 'We can\'t accept this vehicle, sorry!',
['not_allowed_job'] = 'Employees only!',
['blacklisted_job'] = 'You\'re not allowed to do this!',
['no_police'] = 'Not enough Police activity to do this right now!',
['manage_shop'] = '[E] - Manage Chop Shop',
['not_shop_owner'] = 'This business is owned by somebody else!',
['purchase_success'] = 'Congratulations! You are the new owner of ',
['purchase_fail'] = 'Purchase Failed!',
['withdraw_success'] = 'You have successfully withdrawn $',
['withdraw_fail'] = 'Withdrawal Failed!',
['sell_success'] = 'Sale Confirmed! You are no longer the owner of ',
['sell_fail'] = 'Sale Failed!',
['transfer_success'] = 'Successfully transfered ownership of ',
['transfer_fail'] = 'Transfer Failed!',
['recieved'] = 'You have received $',
['from_funds'] = ' from the shop funds.',
['completed_contract'] = 'You have completed a contract for ',
['recieved_extra'] = ' and received an extra $',
['cannot_claim_own'] = 'You cannot vlaim your own vehicle contracts!',
['damaged_vehicle'] = 'The total pay-out has been reduced due to vehicle damage!',
-- NEW
['not_allowed_error'] = 'You are not allowed to do this!',
-- Management Menu
['title'] = 'Chop Shop - ',
['forsale'] = ' - [FOR SALE]',
['management'] = ' - [MANAGEMENT]',
['purchase'] = 'Purchase Business',
['price'] = 'Price: $',
['withdraw'] = "Withdraw Funds",
['funds'] = 'Avaliable Balance: $',
['register'] = 'Cash Register',
['how_much'] = 'How much would you like to withdraw?',
['generate'] = 'Generate Special Contract',
['create'] = 'Create a special contract for a specific random vehicle',
['sell'] = "Sell Business",
['value'] = 'Value: $',
['transfer'] = 'Transfer Business',
['transfer_desc'] = 'Transfer ownership of this business to another citizen',
['transfer_id'] = 'Enter the ID of the player you would like to transfer this business to.',
['cannot_generate'] = 'You cannot generate a special contract for another ',
['min_cooldown'] = ' minutes',
Customize all text strings used in the script for easy localization.
This documentation provides a comprehensive overview of the configuration options available in the Chop Shop script. It's organized into logical sections, making it easy for server administrators to understand and customize the script to their needs.

# Task
Write out the material further down again, unchanged.

# Data
~~~
Reaction thermochemistry (calculated, gas phase, 298.15 K, ±3 kJ/mol)

{"reaction": "CC(=O)CCCCC(C)(C)C + O → CC(C)(C)CCCCC(C)(O)O", "type": "hydration of the carbonyl group", "delta_h_kj_per_mol": -16, "delta_g_kj_per_mol": 35, "log10_k": -6.1}
{"reaction": "CC(=O)CCCCC(C)(C)C + C → CCC(C)(C)C + CCCC(C)=O", "type": "exchange of groups with methane", "delta_h_kj_per_mol": 12, "delta_g_kj_per_mol": 2, "log10_k": -0.3}
{"reaction": "CC(=O)CCCCC(C)(C)C + [H][H] → CC(O)CCCCC(C)(C)C", "type": "hydrogenation of the C=O bond", "delta_h_kj_per_mol": -53, "delta_g_kj_per_mol": -16, "log10_k": 2.9}
{"reaction": "CC(=O)CCCCC(C)(C)C + CO → COC(C)(O)CCCCC(C)(C)C", "type": "addition of methanol to the carbonyl group", "delta_h_kj_per_mol": -32, "delta_g_kj_per_mol": 27, "log10_k": -4.7}
~~~

# Answer
Reaction thermochemistry (calculated, gas phase, 298.15 K, ±3 kJ/mol)

{"reaction": "CC(=O)CCCCC(C)(C)C + O → CC(C)(C)CCCCC(C)(O)O", "type": "hydration of the carbonyl group", "delta_h_kj_per_mol": -16, "delta_g_kj_per_mol": 35, "log10_k": -6.1}
{"reaction": "CC(=O)CCCCC(C)(C)C + C → CCC(C)(C)C + CCCC(C)=O", "type": "exchange of groups with methane", "delta_h_kj_per_mol": 12, "delta_g_kj_per_mol": 2, "log10_k": -0.3}
{"reaction": "CC(=O)CCCCC(C)(C)C + [H][H] → CC(O)CCCCC(C)(C)C", "type": "hydrogenation of the C=O bond", "delta_h_kj_per_mol": -53, "delta_g_kj_per_mol": -16, "log10_k": 2.9}
{"reaction": "CC(=O)CCCCC(C)(C)C + CO → COC(C)(O)CCCCC(C)(C)C", "type": "addition of methanol to the carbonyl group", "delta_h_kj_per_mol": -32, "delta_g_kj_per_mol": 27, "log10_k": -4.7}